ONTAP Discussions

LDAP cache TTL

Unrelated to the piece above, a data listing:
<<<
## Mixtures of solids and their lowest-energy products at 0 K (calculated)

2 CrCl3 + 3 Mg = 2 Cr + 3 MgCl2   -824 ± 20 kJ/mol
3 SnTe + 4 In = 3 Sn + In4Te3   -65 ± 40 kJ/mol


## CrCl3 polymorphs (±3 kJ/mol)

a) R-3, 87.7 Å³ per formula unit, relative energy 0.0 kJ/mol; a = 5.943 Å, c = 17.196 Å
   Cr: 6 Cl at 2.34 Å
   Cl: 2 Cr at 2.34 Å

b) P1, 101.9 Å³ per formula unit, relative energy 88.8 kJ/mol; a = 7.650 Å, b = 7.833 Å, c = 11.378 Å, α = 108.0 °, β = 107.5 °, γ = 92.4 °
   Cr: 4 to 6 Cl at 2.13–2.45 Å
   Cl: 1 to 2 Cr at 2.13–2.45 Å

c) P3_212, 94.8 Å³ per formula unit, relative energy 5.1 kJ/mol; a = 5.936 Å, c = 18.651 Å
   Cr: 6 Cl at 2.34 Å
   Cl: 2 Cr at 2.34 Å

d) P1, 100.4 Å³ per formula unit, relative energy 91.1 kJ/mol; a = 7.597 Å, b = 7.661 Å, c = 11.584 Å, α = 105.3 °, β = 105.5 °, γ = 100.7 °
   Cr: 4 to 6 Cl at 2.11–2.38 Å
   Cl: 1 to 2 Cr at 2.11–2.38 Å

e) C2/m, 87.9 Å³ per formula unit, relative energy 0.3 kJ/mol; a = 5.942 Å, b = 10.286 Å, c = 6.056 Å, β = 108.3 °
   Cr: 6 Cl at 2.34 Å
   Cl: 2 Cr at 2.34 Å


## KCrCl3 polymorphs

1) Pm-3m, 119.4 Å³ per formula unit, energy above the lowest 17.0 kJ/mol
   K: 12 Cl at 3.48 Å
   Cr: 6 Cl at 2.46 Å
   Cl: 2 Cr at 2.46 Å, 4 K at 3.48 Å

2) P-1, 120.4 Å³ per formula unit, energy above the lowest 0.0 kJ/mol
   K: 10 Cl at 3.16–3.89 Å
   Cr: 6 Cl at 2.37–2.79 Å
   Cr: 6 Cl at 2.39–2.72 Å
   Cl: 2 Cr at 2.39–2.79 Å, 4 K at 3.38–3.44 Å
   Cl: 2 Cr at 2.42–2.43 Å, 2 K at 3.17–3.19 Å
   Cl: 2 Cr at 2.37–2.72 Å, 4 K at 3.16–3.89 Å

3) C2/m, 120.3 Å³ per formula unit, energy above the lowest 0.0 kJ/mol
   K: 10 Cl at 3.16–3.89 Å
   Cr: 6 Cl at 2.37–2.79 Å
   Cr: 6 Cl at 2.39–2.71 Å
   Cl: 2 Cr at 2.39–2.79 Å, 4 K at 3.40–3.43 Å
   Cl: 2 Cr at 2.37–2.71 Å, 4 K at 3.16–3.89 Å
   Cl: 2 Cr at 2.42–2.43 Å, 2 K at 3.17 Å
>>>
(end of the data)


Hello all! That's a question for those of you that have configured your C-Mode filer with LDAP authentication. The default value for the LDAP cache is 86400sec which means 24h:


::*> diag secd cache show-config -node NodeA -cache-name ldap-username-to-creds


Current Entries: 0
Max Entries: 512
Entry Lifetime: 86400


I was wondering if anybody has tweaked this setting to be less than 24h, preferably something like 15min. If yes, was there any unexpected behaviour by the filer or is everything good? FYI, The filer I manage is an AFF8080 with CDOT 8.3.2P5. Thanks in advance for any response.



Hello Friend,


I work for NetApp doing ONTAP9 architecture and migration planning.  The short answer is:  Some people adjust the cache values, and it depends on how it will affect your environment based on LDAP server health/load, LDAP structure, NFS load, latency, etc. 


Before adjusting it down, I'd say ensure your LDAP infrastructure and latency between the storage controller to LDAP is very good.  Read up on LDAP server best practices on pg 40 of the Name Services Best Practices guide:  http://www.netapp.com/us/media/tr-4379.pdf


Pgs 53 through 55 detail all the default and recommended cache values, there is also the generic point of contacting support before endeavoring to adjust the TTL.   


If this helped out or answered your question, be sure to hit the Kudos / Mark as Answered button 😃



/*
## Relaxed crystal structures (computed, ±5 kJ/mol per atom)

### GdB4
Space group P4/mbm (No. 127), 20 atoms in the conventional cell
Cell: a = 7.118 Å, c = 4.029 Å
Gd ×4 at 0.3174 0.8174 0.0000
B ×4 at 0.5000 0.5000 0.7971
B ×8 at 0.5385 0.6758 0.5000
B ×4 at 0.5871 0.9129 0.5000
Volume 51.0 Å³ per formula unit, formation energy -307 kJ/mol

### ZnNiFeP2O9
Space group Pnma (No. 62), 56 atoms in the conventional cell
Cell: a = 13.690 Å, b = 6.144 Å, c = 7.216 Å
Zn ×4 at 0.7862 0.7500 0.9329
Fe ×4 at 0.8802 0.7500 0.3622
Ni ×4 at 0.0000 0.5000 0.0000
P ×4 at 0.9233 0.2500 0.3634
P ×4 at 0.6886 0.7500 0.3803
O ×8 at 0.3722 0.0362 0.6173
O ×4 at 0.4713 0.2500 0.3279
O ×4 at 0.9448 0.7500 0.1176
O ×4 at 0.7513 0.7500 0.2030
O ×8 at 0.3528 0.4412 0.1212
O ×4 at 0.2612 0.7500 0.9596
O ×4 at 0.5004 0.7500 0.0131
Volume 151.7 Å³ per formula unit, formation energy -2684 kJ/mol

### Ba3MnV4O14
Space group P2_1/c (No. 14), 88 atoms in the conventional cell
Cell: a = 7.129 Å, b = 13.922 Å, c = 14.048 Å, β = 108.79 °
Ba ×4 at 0.6056 0.9452 0.2799
Ba ×4 at 0.9435 0.2282 0.2061
Ba ×4 at 0.2777 0.1104 0.0157
Mn ×4 at 0.3761 0.9006 0.4930
V ×4 at 0.0946 0.9713 0.2565
V ×4 at 0.1053 0.1101 0.4497
V ×4 at 0.4890 0.8119 0.7336
V ×4 at 0.3012 0.6690 0.5494
O ×4 at 0.1888 0.0237 0.1762
O ×4 at 0.2735 0.9000 0.3355
O ×4 at 0.9009 0.8998 0.1972
O ×4 at 0.9923 0.0562 0.3254
O ×4 at 0.3315 0.0554 0.5160
O ×4 at 0.1450 0.2215 0.4214
O ×4 at 0.9460 0.1106 0.5161
O ×4 at 0.5191 0.8905 0.6482
O ×4 at 0.3964 0.8762 0.8095
O ×4 at 0.6960 0.7549 0.8054
O ×4 at 0.3093 0.7222 0.6706
O ×4 at 0.3939 0.7463 0.4832
O ×4 at 0.4518 0.5719 0.5755
O ×4 at 0.0786 0.6365 0.4740
Volume 330.0 Å³ per formula unit, formation energy -5994 kJ/mol

### Li2GeS6O21
Space group R-3 (No. 148), 540 atoms in the conventional cell
Cell: a = 14.332 Å, c = 37.962 Å
Li ×18 at 0.6902 0.6786 0.3235
Li ×18 at 0.2912 0.3050 0.1554
Ge ×6 at 0.6667 0.3333 0.2509
Ge ×6 at 0.0000 0.0000 0.2559
Ge ×6 at 0.3333 0.6667 0.2456
S ×18 at 0.8916 0.4445 0.2893
S ×18 at 0.8857 0.7882 0.2126
S ×18 at 0.9273 0.7775 0.2844
S ×18 at 0.8802 0.4896 0.2177
S ×18 at 0.5491 0.7862 0.2870
S ×18 at 0.2306 0.4458 0.2130
O ×18 at 0.7808 0.3546 0.2800
O ×18 at 0.7608 0.4451 0.2216
O ×18 at 0.9364 0.7503 0.2438
O ×18 at 0.9212 0.5305 0.2573
O ×18 at 0.8963 0.8912 0.2270
O ×18 at 0.8923 0.5041 0.3191
O ×18 at 0.9066 0.4088 0.2101
O ×18 at 0.9546 0.8050 0.1837
O ×18 at 0.9653 0.4060 0.2879
O ×18 at 0.9732 0.7255 0.3030
O ×18 at 0.8189 0.7495 0.2905
O ×18 at 0.9241 0.5843 0.1972
O ×18 at 0.4470 0.6862 0.2757
O ×18 at 0.0034 0.8976 0.2852
O ×18 at 0.3256 0.5596 0.2152
O ×18 at 0.7750 0.7103 0.2101
O ×18 at 0.5293 0.8609 0.3052
O ×18 at 0.2519 0.3871 0.1875
O ×18 at 0.2421 0.3970 0.2498
O ×18 at 0.6220 0.7581 0.3017
O ×18 at 0.1299 0.4417 0.2123
Volume 375.1 Å³ per formula unit, formation energy -4580 kJ/mol


Crystal structure (computed, ±0.05 eV/atom)

K2MgMn2H2P6O20
Space group P1 (No. 1), 33 atoms in the conventional cell
Cell: a = 7.284 Å, b = 7.594 Å, c = 9.598 Å, α = 70.25 °, β = 71.01 °, γ = 63.38 °
K ×1 at 0.4729 0.6003 0.0487
K ×1 at 0.5386 0.4325 0.5885
Mg ×1 at 0.2980 0.3189 0.3387
Mn ×1 at 0.0056 0.4974 0.0078
Mn ×1 at 0.5306 0.9522 0.5225
P ×1 at 0.2485 0.0709 0.2302
P ×1 at 0.1213 0.2912 0.7136
P ×1 at 0.1592 0.8688 0.7925
P ×1 at 0.8272 0.1375 0.2195
P ×1 at 0.9061 0.6993 0.2899
P ×1 at 0.7443 0.9259 0.7931
H ×1 at 0.8657 0.5195 0.6087
H ×1 at 0.5445 0.0250 0.9921
O ×1 at 0.0074 0.0807 0.3030
*/
(end of the data)

Hadrian Baron

Practice Architect


So, I wrote the mentioned TR as well as TR-4073.


Hadrian is right - it's very much an "it depends" scenario.


Keep in mind the following:


- When you increase the cache lifetime, that means we store stuff longer. Storing stuff longer = faster lookups, but less accurate because it's not "up to the minute."


- When you decrease the cache lifetime, we flush more often, which means more accurate and up to date info, but more processing on the cluster nodes and the secd process.


Also keep in mind that there are caches at the node level aside from secd that store credentials. These are also covered in TR-4379.


Hello. Apologies for the late response. Yeah, what you explain makes absolute sense and it's what one would expect. I just wanted to see how other fellow sys admins manage this situation when users are added and removed into AD/LDAP groups in a kind of a frequent basis and what their experiences were in case they reduced the LDAP related caches TTL.


The latency between the filer and the AD servers is extremelly low as they all run in a 10Gb LAN. Plus the CPU utilisation is very low (less than 10% average as far as I can see from the current and historical data in our monitoring system).


The two documents you mentioned are awesome. Thanks for sharing 🙂


Hello again! I modified the following secd cache TTLs:

Next comes calculated results. The article continues afterwards.
# Relaxed crystal structures (computed, ±0.03 eV per atom)

Ca2CuTaO6
Space group P2_1/m (No. 11), 20 atoms in the conventional cell
Cell: a = 5.518 Å, b = 7.465 Å, c = 5.790 Å, β = 98.91 °
Ca ×2 at 0.4655 0.7500 0.4441; neighbours 8 O at 2.36–2.78 Å
Ca ×2 at 0.9928 0.7500 0.9259; neighbours 8 O at 2.32–2.74 Å
Ta ×2 at 0.5000 0.0000 0.0000; neighbours 6 O at 1.94–2.01 Å
Cu ×2 at 0.0000 0.0000 0.5000; neighbours 4 O at 1.85–1.96 Å
O ×4 at 0.7075 0.4502 0.3097; neighbours 1 Cu at 1.85 Å, 1 Ta at 2.01 Å, 3 Ca at 2.37–2.78 Å
O ×4 at 0.2294 0.5466 0.1694; neighbours 1 Ta at 1.94 Å, 3 Ca at 2.33–2.55 Å
O ×2 at 0.3955 0.2500 0.9653; neighbours 2 Ta at 1.95 Å, 2 Ca at 2.32–2.60 Å
O ×2 at 0.8973 0.7500 0.5204; neighbours 2 Cu at 1.96 Å, 2 Ca at 2.33–2.36 Å
Volume 117.8 Å³ per formula unit, formation energy -26.08 eV per formula unit

---

CaCuTa2O7
Space group P2/c (No. 13), 66 atoms in the conventional cell
Cell: a = 9.881 Å, b = 8.832 Å, c = 11.105 Å, β = 99.25 °
Ca ×4 at 0.3418 0.5473 0.4082; neighbours 6 O at 2.21–2.52 Å
Ca ×2 at 0.0000 0.0629 0.2500; neighbours 6 O at 2.20–2.34 Å
Ta ×4 at 0.3135 0.7934 0.6918; neighbours 6 O at 1.79–2.47 Å
Ta ×4 at 0.3289 0.2225 0.6156; neighbours 4 O at 1.83–1.87 Å
Ta ×4 at 0.9570 0.7152 0.0293; neighbours 5 O at 1.79–2.19 Å
Cu ×4 at 0.7092 0.0846 0.5923; neighbours 5 O at 1.91–2.35 Å
Cu ×2 at 0.0000 0.5820 0.7500; neighbours 4 O at 1.92–1.98 Å
O ×4 at 0.2652 0.2566 0.0154; neighbours 1 Cu at 1.98 Å, 2 Ta at 1.99–2.19 Å, 1 Ca at 2.30 Å
O ×4 at 0.6524 0.2268 0.7157; neighbours 1 Ta at 1.85 Å, 1 Cu at 2.00 Å, 1 Ca at 2.43 Å
O ×2 at 0.5000 0.1588 0.2500; neighbours 2 Ta at 1.90 Å
O ×4 at 0.0515 0.1073 0.8947; neighbours 1 Ta at 1.79 Å, 1 Ca at 2.20 Å, 1 Cu at 2.35 Å
O ×4 at 0.5647 0.6440 0.4546; neighbours 1 Ta at 1.83 Å, 2 Ca at 2.34–2.36 Å
O ×4 at 0.2385 0.0797 0.2983; neighbours 1 Ta at 1.87 Å, 1 Cu at 1.91 Å, 1 Ca at 2.34 Å
O ×4 at 0.1547 0.7009 0.0552; neighbours 2 Ta at 1.87–1.93 Å
O ×4 at 0.0699 0.2649 0.1451; neighbours 2 Ta at 1.92–2.43 Å, 1 Cu at 1.98 Å, 1 Ca at 2.30 Å
O ×4 at 0.9167 0.5473 0.1194; neighbours 1 Ta at 1.87 Å, 1 Cu at 1.92 Å, 1 Ca at 2.52 Å
O ×4 at 0.6656 0.0212 0.9331; neighbours 2 Ta at 1.86–2.47 Å, 1 Cu at 1.98 Å
O ×4 at 0.6817 0.6037 0.7520; neighbours 1 Ta at 1.79 Å, 1 Ca at 2.21 Å
Volume 159.4 Å³ per formula unit, formation energy -29.32 eV per formula unit

---

CaCu2Te2O8
Space group P-1 (No. 2), 52 atoms in the conventional cell
Cell: a = 6.575 Å, b = 8.869 Å, c = 12.373 Å, α = 92.58 °, β = 93.63 °, γ = 91.15 °
Ca ×2 at 0.8808 0.1562 0.9538; neighbours 6 O at 2.25–2.45 Å
Ca ×2 at 0.1597 0.6550 0.5188; neighbours 7 O at 2.25–2.63 Å
Cu ×2 at 0.3642 0.1978 0.1055; neighbours 3 O at 1.87–1.94 Å
Cu ×2 at 0.5568 0.0602 0.3561; neighbours 5 O at 1.90–2.26 Å
Cu ×2 at 0.3266 0.2991 0.6068; neighbours 4 O at 1.89–2.18 Å
Cu ×2 at 0.5819 0.4382 0.8769; neighbours 4 O at 1.88–2.02 Å
Te ×2 at 0.9080 0.4722 0.1613; neighbours 4 O at 1.80–1.84 Å
Te ×2 at 0.9283 0.0247 0.6524; neighbours 4 O at 1.80–1.82 Å
Te ×2 at 0.3359 0.1224 0.8460; neighbours 4 O at 1.87–2.06 Å
Te ×2 at 0.6791 0.6182 0.6564; neighbours 4 O at 1.86–2.15 Å
O ×2 at 0.0169 0.2116 0.6200; neighbours 1 Te at 1.82 Å, 1 Cu at 2.18 Å, 1 Ca at 2.38 Å
O ×2 at 0.2995 0.0285 0.4324; neighbours 1 Te at 1.81 Å, 1 Cu at 2.01 Å
O ×2 at 0.8024 0.6023 0.5116; neighbours 1 Cu at 1.90 Å, 1 Te at 2.01 Å, 2 Ca at 2.32–2.38 Å
O ×2 at 0.2301 0.0764 0.9938; neighbours 1 Cu at 1.88 Å, 1 Te at 2.05 Å, 2 Ca at 2.31–2.44 Å





down to 20'. But this change doesn't seem to be reflected when adding a user to an AD group after that time. The user gets a permission denied when trying to access a share via NFS (CIFS is fine).


I 've read again paragraph 5.10 from TR-4379 which explains all the different caches, but couldn't identify what I am doing wrong. Is there anything that I am missing here? Thank you.



Likely the nblade/NAS layer cache. Clear that manually and it should work fine.


page 52 of TR-4379


Hello. It took me a while to get back, but I had NetApp's support to help with this. So, I still can't understand if this was necessary, but we additionaly tweaked the value of these caches:




(By the way, any idea what these two do? didn't quite get it plus didn't find any other documentation other that what is mentioned here)


What definetly helped was changing the value for the TTL of the positive cached credentials for the NFS server. The default here is yet again 24h.




::> set adv
::> vserver nfs modify -vserver vserver_name -cached-cred-positive-ttl time_to_live

All good now. Thanks for the help 🙂



After a couple of years this needs some updating. For those that do not know, ONTAP 9.3 and later introduce a change with regards to group caching in the form of the new Global Nameservice Caching functionality . The associated command is "name-service cache group-membership". For more information you can look the following KB:


